Joy-PSE: People & Society E-Pub./Empathizers (Ba.So.Sc.-Criminal Justice, Artist, Nurse) *** "Celebrating Courage" "©"

Tuesday, 25 October 2016

In The News -- Should Obamacare Be Repealed And Replaced/Is There A Way To Save Americans From Yet Another Disaster!

By Joy Kissoon

Does Anyone Really Care About The American Economy or Is this American Presidential Election Just about Who Can Get The Most Power And Privilege!
Is The Voter Being Taken Advantage off?

America uncut -- the media will sugar coat the actual events being reported because their jobs depend on making these candidates look acceptable to the American public, world`s population and definitely world leaders!

Tuesday, 9 August 2016

The Rightful Democratic Presidential Nominee Is Senator Bernie Sanders! (Copyright ©)

This Oil Painting was created in Tribute To The Senator for his ability to touch masses of people Nationally & Internationally by showing the Public a system of Democratic Governing is anything but Democratic!
However, the Senator has continuously held Independent status in the state of Vermont. Nevertheless, in 2016, he ran his presidential nomination campaign in the Democratic Primary. The Senator`s job was to increase the electoral votes under the Democratic platform. This whilst knowing the only candidate that Democratic elites would nominate was Mrs. H. Clinton. Americans became so engrossed in the movement that many gave up everything to follow Sanders to the Democratic National Convention (DNC) with the intention of Nominating Sanders. Unknown to the public this was not a viable deal for Democrats & Sanders being nominated at the DNC was not part of the arrangement. After the open humiliation of Sanders & more importantly the public; Sanders attempted to return to his Independent agenda & take his voters. Only this was not a suitable alternative for Democrats & not part of the negotiations (former). Therefore, what followed were media leaks regarding the political arrangements & moneys paid out for running in the Democratic Primary.. Politics makes for strange bed-fellows..
Link addressing the Independent Status:
By: Joy Kissoon

Americans have Now turned to the Green Party in their pursuit for Democracy! The masses DO believe the Rightful Democratic Nominee were cheated out of a fairly contested Win! On further Investigation the public have No choice but to concede that corruption stole the Nomination!

Democracy Or Not! Vote Rigging Seems Customary In The U.S. This Time All Is Revealed!

What's Happening In America To Influence Voting!

Tuesday, 26 July 2016

What Really Happened @ The U.S. DNC, July 25 & 26, 2016; Philadelphia!

Democracy is Not the process of making deals/steeling votes! Elites worked all day (July 26th.) making concessions behind the scene to secure HRC Nomination!

Day 3- 4 of the DNC (July 27th. & 28th.) I've lost interest in American process of Democracy.

Honourable mention to: Senator Elizabeth Warren who also did a fabulous job last Night! She was impressive, articulate and informative! Warren was also coerced to repeat H.'s name during her speech, as was Senator Sanders! One comedian couldn't have been more clear regarding H. status! Funny thing H. was a Secretary a couple years ago & No political position since, but now wants to be rewarded with a legacy! Don't forget the jury is out on weather H. will ever be allowed to manage classified information again!

Monday, 6 June 2016

Sunday, 22 May 2016

Poetry Celebrating Beauty & Elegance Of American States By: Joy Kissoon (Copyright ©)

By: Joy Kissoon



Friday, 29 April 2016

Greetings Indiana!

Hello Indiana -- Your Vote Matters
Senator Sanders is Your Democratic Candidate
Vote too promote Equality in America!
Indiana send A Clear Message to the World!
Senator Sanders is Growing his Momentum; he's in it to "Win".

Democratic Candidate Senator Bernie Sanders!

No Stopping; The Rights Of Every American Matters!

Change comes with "Persistence"

Value For Integrity, Honesty, Impartiality, Dignity & Respect For Each Other.

Thursday, 28 April 2016

Supporting Free Education Initiative!

-- numbers from a calculation --
## Relaxed crystal structures (calculated, from a machine-learned potential, ±0.05 eV/atom)

### Sr3Al3N5
Space group P-1 (No. 2), 22 atoms in the conventional cell
Cell: a = 5.713 Å, b = 7.223 Å, c = 8.552 Å, α = 108.92 °, β = 102.83 °, γ = 96.01 °
Sr ×2 at 0.8110 0.4217 0.6079; neighbours 6 N at 2.47–3.16 Å
Sr ×2 at 0.6706 0.8581 0.8784; neighbours 8 N at 2.57–3.25 Å
Sr ×2 at 0.6639 0.6553 0.2078; neighbours 6 N at 2.48–3.16 Å
Al ×2 at 0.9097 0.3179 0.9732; neighbours 4 N at 1.88–1.92 Å
Al ×2 at 0.7012 0.9611 0.5755; neighbours 4 N at 1.88–1.95 Å
Al ×2 at 0.1121 0.8851 0.7092; neighbours 4 N at 1.87–1.95 Å
N ×2 at 0.9497 0.1083 0.7818; neighbours 3 Al at 1.90–1.94 Å, 4 Sr at 2.61–3.16 Å
N ×2 at 0.8252 0.7238 0.5311; neighbours 2 Al at 1.88–1.92 Å, 4 Sr at 2.47–3.16 Å
N ×2 at 0.7700 0.5199 0.9104; neighbours 2 Al at 1.90–1.92 Å, 4 Sr at 2.48–2.65 Å
N ×2 at 0.3774 0.9487 0.6137; neighbours 3 Al at 1.91–1.95 Å, 3 Sr at 2.67–2.83 Å
N ×2 at 0.2209 0.7797 0.8793; neighbours 2 Al at 1.87 Å, 5 Sr at 2.57–3.25 Å
Volume 159.7 Å³ per formula unit, formation energy -1.258 eV/atom

---

### Mg16NdAl12
Space group R3m (No. 160), 87 atoms in the conventional cell
Cell: a = 15.091 Å, c = 8.890 Å
Nd ×3 at 0.3333 0.6667 0.2940; neighbours 7 Mg at 3.11–3.56 Å, 9 Al at 3.23–3.25 Å
Mg ×9 at 0.5524 0.1047 0.4502; neighbours 5 Mg at 3.05–3.40 Å, 6 Al at 3.05–3.11 Å
Mg ×9 at 0.5560 0.1120 0.8330; neighbours 5 Al at 2.79–3.16 Å, 7 Mg at 3.11–3.40 Å, 1 Nd at 3.11 Å
Mg ×3 at 0.6667 0.3333 0.3377; neighbours 12 Al at 3.15–3.22 Å, 3 Mg at 3.15 Å, 1 Nd at 3.35 Å
Mg ×9 at 0.1335 0.2671 0.5504; neighbours 5 Al at 2.86–3.18 Å, 7 Mg at 3.05–3.26 Å, 1 Nd at 3.56 Å
Mg ×18 at 0.6347 0.9738 0.9723; neighbours 4 Al at 2.92–3.19 Å, 7 Mg at 3.05–3.16 Å
Al ×9 at 0.0612 0.1224 0.3097; neighbours 3 Al at 2.66–2.77 Å, 6 Mg at 2.86–3.15 Å, 1 Nd at 3.25 Å
Al ×9 at 0.4546 0.9091 0.7347; neighbours 3 Al at 2.66–2.76 Å, 8 Mg at 2.79–3.22 Å
Al ×18 at 0.6644 0.1495 0.1500; neighbours 3 Al at 2.71–2.81 Å, 7 Mg at 2.92–3.22 Å, 1 Nd at 3.23 Å
Volume 584.4 Å³ per formula unit, formation energy -0.080 eV/atom

---

### ScCrGe2
Space group Pbam (No. 55), 48 atoms in the conventional cell
Cell: a = 9.359 Å, b = 10.065 Å, c = 8.125 Å
Sc ×8 at 0.8304 0.0463 0.7455; neighbours 8 Ge at 2.77–2.96 Å, 4 Cr at 3.09–3.14 Å, 5 Sc at 3.31–4.14 Å
Sc ×4 at 0.8343 0.3191 0.5000; neighbours 7 Ge at 2.77–2.92 Å, 6 Cr at 3.11–3.22 Å, 4 Sc at 3.39 Å
Cr ×8 at 0.5791 0.2457 0.7492; neighbours 6 Ge at 2.46–2.59 Å, 1 Cr at 2.58 Å, 5 Sc at 3.09–3.22 Å
Cr ×4 at 0.0000 0.5000 0.7442; neighbours 6 Ge at 2.55 Å, 2 Cr at 2.58 Å, 4 Sc at 3.11–3.13 Å
Ge ×8 at 0.8278 0.3180 0.8409; neighbours 3 Cr at 2.55 Å, 1 Ge at 2.59 Å, 3 Sc at 2.77–2.84 Å
Ge ×4 at 0.5416 0.3798 0.5000; neighbours 2 Cr at 2.46 Å, 1 Ge at 2.54 Å, 6 Sc at 2.79–2.90 Å
Ge ×4 at 0.5362 0.3761 0.0000; neighbours 2 Cr at 2.46 Å, 1 Ge at 2.58 Å, 4 Sc at 2.93–2.96 Å
Ge ×4 at 0.6334 0.0997 0.5000; neighbours 4 Cr at 2.55 Å, 5 Sc at 2.77–2.92 Å
Ge ×4 at 0.6238 0.0925 0.0000; neighbours 4 Cr at 2.56–2.59 Å, 2 Sc at 2.87 Å
Volume 63.8 Å³ per formula unit, formation energy -0.514 eV/atom

## Relaxed crystal structure

Ca3Ti3N5
Space group P-1 (No. 2), 22 atoms in the conventional cell
Cell: a = 5.753 Å, b = 7.774 Å, c = 7.779 Å, α = 108.24 °, β = 104.98 °, γ = 102.70 °
Ca ×2 at 0.2501 0.4181 0.5582; neighbours 5 N at 2.36–2.84 Å
Ca ×2 at 0.3406 0.1225 0.1687; neighbours 6 N at 2.39–2.83 Å
Ca ×2 at 0.2978 0.7713 0.3366; neighbours 6 N at 2.40–2.90 Å

Here Are A Few Countries That Have Been Most Successful In Educating Their Citizen!
Incidentally some countries even offer "Free Education Internationally" -- So check Your Facts don't be misled.

Friday, 22 April 2016

One America -- Walking Together -- Let's Hear Your Voices! (Copyright ©)

By: Joy Kissoon


Thursday, 21 April 2016

People In The News!

Finally, let’s understand that when we stand together, we will always win. When men and women stand together for justice, we win. When Blacks, Whites and Hispanics people stand together for Justice, “We Win”. By: Bernie Sanders

Democracy, Equality & Unity is Not unique; yet America’s 1% is opposed to sharing America’s wealth. Ethnicity in America can experience Equality!
Albert Einstein message -- Insanity: doing the same thing over and over again and expecting different results.

Try not to become a man of success, but rather try to become a man of value. Albert Einstein
Read more at:
